[Data]
<<<
Crystal structure (calculated, machine-learned potential, ±0.03 eV/atom)

### Li6Fe5WO12
Space group Cm (No. 8), 48 atoms in the conventional cell
Cell: a = 5.011 Å, b = 8.737 Å, c = 10.139 Å, β = 99.24 °
Li ×4; neighbours 6 O at 2.08–2.25 Å
Li ×4; neighbours 6 O at 2.02–2.27 Å
Li ×2; neighbours 6 O at 2.03–2.22 Å
Li ×2; neighbours 6 O at 2.08–2.32 Å
Fe ×4; neighbours 6 O at 2.02–2.25 Å, 1 W at 2.55 Å, 1 Fe at 2.65 Å
Fe ×2; neighbours 6 O at 1.99–2.05 Å
Fe ×4; neighbours 6 O at 2.01–2.04 Å
W ×2; neighbours 6 O at 1.96–2.08 Å, 2 Fe at 2.55 Å
O ×4; neighbours 1 W at 1.96 Å, 2 Fe at 2.02–2.25 Å, 3 Li at 2.08–2.12 Å
O ×4; neighbours 1 W at 1.99 Å, 2 Fe at 2.08–2.17 Å, 3 Li at 2.14–2.27 Å
O ×4; neighbours 3 Fe at 2.02–2.05 Å, 3 Li at 2.12–2.22 Å
O ×2; neighbours 3 Fe at 1.99–2.04 Å, 3 Li at 2.17 Å
O ×4; neighbours 3 Fe at 2.02–2.04 Å, 3 Li at 2.12–2.22 Å
O ×2; neighbours 2 Fe at 2.04 Å, 1 W at 2.08 Å, 3 Li at 2.08–2.32 Å
O ×2; neighbours 1 W at 1.98 Å, 3 Li at 2.02 Å, 2 Fe at 2.07 Å
O ×2; neighbours 3 Fe at 2.01–2.03 Å, 3 Li at 2.08–2.25 Å
Volume 219.1 Å³ per formula unit, formation energy -1.932 eV/atom

Crystal structures (±0.03 eV per atom)

### Li3Fe3W2O12
Space group P2_1/c (No. 14), 80 atoms in the conventional cell
Cell: a = 8.885 Å, b = 9.096 Å, c = 14.981 Å, β = 124.76 °
Li ×4 at 0.8644 0.9028 0.2990; neighbours 4 O at 1.95–2.08 Å
Li ×4 at 0.2200 0.4749 0.6515; neighbours 4 O at 1.94–2.00 Å
Li ×4 at 0.5056 0.2227 0.8129; neighbours 4 O at 1.93–2.03 Å
Fe ×4 at 0.0450 0.7518 0.5157; neighbours 4 O at 1.83–1.88 Å
Fe ×4 at 0.7647 0.6154 0.1517; neighbours 4 O at 1.85–1.87 Å
Fe ×4 at 0.4785 0.8874 0.8679; neighbours 4 O at 1.84–1.88 Å
W ×4 at 0.8637 0.9853 0.1111; neighbours 6 O at 1.85–1.96 Å
W ×4 at 0.3715 0.0298 0.6194; neighbours 6 O at 1.80–2.02 Å
O ×4 at 0.1405 0.1097 0.5659; neighbours 1 Fe at 1.87 Å, 1 W at 1.87 Å, 1 Li at 2.05 Å
O ×4 at 0.6711 0.1022 0.0828; neighbours 1 W at 1.85 Å, 1 Fe at 1.85 Å
O ×4 at 0.9481 0.3638 0.3821; neighbours 1 Fe at 1.83 Å, 1 Li at 1.94 Å, 1 W at 1.96 Å
O ×4 at 0.3905 0.4204 0.8036; neighbours 1 Fe at 1.87 Å, 2 Li at 1.95–2.03 Å, 1 W at 2.00 Å
O ×4 at 0.0015 0.6455 0.3953; neighbours 1 Fe at 1.88 Å, 1 W at 1.92 Å, 1 Li at 2.00 Å
O ×4 at 0.7808 0.8190 0.1483; neighbours 1 Fe at 1.86 Å, 1 W at 1.90 Å, 1 Li at 2.08 Å
O ×4 at 0.6495 0.5590 0.0063; neighbours 1 W at 1.80 Å, 1 Fe at 1.87 Å
O ×4 at 0.3887 0.0268 0.7597; neighbours 1 Fe at 1.84 Å, 2 Li at 1.99 Å, 1 W at 2.02 Å
O ×4 at 0.4917 0.7052 0.8172; neighbours 1 Fe at 1.85 Å, 1 W at 1.90 Å, 1 Li at 1.97 Å
O ×4 at 0.2765 0.8353 0.5882; neighbours 1 Fe at 1.85 Å, 1 W at 1.90 Å, 1 Li at 1.93 Å
O ×4 at 0.9873 0.5192 0.2332; neighbours 1 Fe at 1.85 Å, 1 W at 1.94 Å, 1 Li at 1.95 Å
O ×4 at 0.7260 0.9448 0.9576; neighbours 1 Fe at 1.88 Å, 1 W at 1.93 Å, 1 Li at 1.97 Å
Volume 248.7 Å³ per formula unit, formation energy -39.83 eV per formula unit

### Li2Fe2W3O12
Space group Pbcn (No. 60), 76 atoms in the conventional cell
Cell: a = 12.856 Å, b = 9.541 Å, c = 9.324 Å
Li ×8 at 0.6897 0.2785 0.2658; neighbours 4 O at 1.93–1.97 Å
Fe ×8 at 0.8761 0.2535 0.4654; neighbours 6 O at 2.04–2.16 Å
W ×8 at 0.8579 0.0963 0.1032; neighbours 4 O at 1.75–1.79 Å
W ×4 at 0.0000 0.5375 0.2500; neighbours 4 O at 1.76–1.79 Å
O ×8 at 0.9890 0.1369 0.0711; neighbours 1 W at 1.75 Å, 1 Fe at 2.09 Å
O ×8 at 0.6641 0.4110 0.1100; neighbours 1 W at 1.79 Å, 1 Li at 1.95 Å, 1 Fe at 2.13 Å
O ×8 at 0.7177 0.3292 0.4622; neighbours 1 W at 1.78 Å, 1 Li at 1.93 Å, 1 Fe at 2.16 Å
>>>

[Task]
Give each line before this that contains "conventional".

[Answer]
Space group Cm (No. 8), 48 atoms in the conventional cell
Space group P2_1/c (No. 14), 80 atoms in the conventional cell
Space group Pbcn (No. 60), 76 atoms in the conventional cell